Turin – The Egyptian Museum

Saturday, prior to my son Tristan and I knowing that we had contracted the flu, we all walked into the center of town to visit the Egyptian museum. It contains the largest collection of artifacts, outside of Egypt. We had thought that Italy was still allowing free admissions to museums from the 5th – 9th. However, this was not the case. In fact, we could not even get a student discount since those are only offered on Thursdays – oh well. The one thing we did get unexpectedly were headsets, which unfortunately ended up to be useless technological throwbacks to the early 1990’s. Undeterred, we soldiered on determined to make the best of it, even among an afternoon throng.

The amazing pieces were the statues and sarcophagi which were surrounded by glass so you can see all sides.

Below is Patti in front of a 4200 year old Sphinx, like the one near the pyramids of Giza.

And finally the sarcophagi we mentioned before.

Well after an hour, which we really enjoyed (our son, Tristan is an ancient history buff), we took our leave to consume some of Italy’s really fine coffee.

Relaxed crystal structures (calculated, from a machine-learned potential, ±0.7 kcal/mol per atom)

### Na42Ca16Nb8Si21S15O144
Space group P1 (No. 1), 246 atoms in the conventional cell
Cell: a = 9.072 Å, b = 15.870 Å, c = 22.248 Å, α = 89.67 °, β = 89.94 °, γ = 89.57 °
Na: neighbours 5 to 9 O at 2.18–3.05 Å
Ca: neighbours 6 to 8 O at 2.16–3.05 Å
Nb: neighbours 6 O at 1.82–2.34 Å
Si: neighbours 4 O at 1.56–1.78 Å
S: neighbours 4 O at 1.43–1.55 Å
O: neighbours 0 to 1 Si at 1.56–1.78 Å, 0 to 2 Ca at 2.16–3.05 Å, 0 to 3 Na at 2.18–3.05 Å, 0 to 1 S at 1.43–1.55 Å, 0 to 1 Nb at 1.82–2.34 Å
Volume 3203.1 Å³ per formula unit, formation energy -14545 kcal/mol

### Na9Ca5Nb7Si9S9O72
Space group P1 (No. 1), 111 atoms in the conventional cell
Cell: a = 8.840 Å, b = 8.860 Å, c = 22.699 Å, α = 90.17 °, β = 91.14 °, γ = 119.84 °
Na: neighbours 4 to 8 O at 2.21–3.04 Å
Ca: neighbours 6 O at 2.16–2.49 Å
Nb: neighbours 6 O at 1.81–2.38 Å
Si: neighbours 4 O at 1.54–1.82 Å
S: neighbours 4 O at 1.43–1.52 Å
O: neighbours 0 to 1 Si at 1.54–1.82 Å, 0 to 1 Ca at 2.16–2.49 Å, 0 to 2 Na at 2.21–3.04 Å, 0 to 1 S at 1.43–1.52 Å, 0 to 1 Nb at 1.81–2.38 Å
Volume 1541.7 Å³ per formula unit, formation energy -6283 kcal/mol

### Na12Ca2Nb10Si15S3O72
Space group P1 (No. 1), 114 atoms in the conventional cell
Cell: a = 8.853 Å, b = 8.883 Å, c = 22.351 Å, α = 89.79 °, β = 89.39 °, γ = 60.14 °
Na: neighbours 6 to 8 O at 2.21–3.05 Å
Ca: neighbours 6 O at 2.21–2.64 Å
Nb: neighbours 6 O at 1.84–2.26 Å
Si: neighbours 4 O at 1.56–1.69 Å
S: neighbours 4 O at 1.44–1.49 Å
O: neighbours 0 to 1 Si at 1.56–1.69 Å, 0 to 1 Nb at 1.84–2.26 Å, 0 to 3 Na at 2.21–3.05 Å, 0 to 1 S at 1.44–1.49 Å, 0 to 1 Ca at 2.21–2.64 Å
Volume 1524.2 Å³ per formula unit, formation energy -7243 kcal/mol

### Na6Ca8Nb4Si3S15O72
Space group P1 (No. 1), 108 atoms in the conventional cell
Cell: a = 8.523 Å, b = 8.610 Å, c = 23.755 Å, α = 89.53 °, β = 89.68 °, γ = 60.48 °
Na: neighbours 5 to 7 O at 2.23–3.02 Å
Ca: neighbours 6 to 8 O at 2.15–3.13 Å
Nb: neighbours 6 O at 1.81–2.16 Å
Si: neighbours 4 O at 1.55–1.72 Å
S: neighbours 4 O at 1.43–1.58 Å
O: neighbours 0 to 1 S at 1.43–1.58 Å, 0 to 2 Ca at 2.15–3.13 Å, 0 to 1 Na at 2.23–3.02 Å, 0 to 1 Nb at 1.81–2.16 Å, 0 to 1 Si at 1.55–1.72 Å
Volume 1516.7 Å³ per formula unit, formation energy -5686 kcal/mol

Relaxed crystal structures (±3 kJ/mol per atom)

Na30Ca8Nb16Si27S9O144
Space group P1 (No. 1), 234 atoms in the conventional cell
Cell: a = 8.921 Å, b = 15.523 Å, c = 22.228 Å, α = 89.55 °, β = 89.79 °, γ = 89.90 °
Na: neighbours 5 to 8 O at 2.13–3.04 Å
Ca: neighbours 6 O at 2.13–2.46 Å
Nb: neighbours 6 O at 1.84–2.27 Å
Si: neighbours 4 O at 1.54–1.75 Å
S: neighbours 4 O at 1.43–1.50 Å
O: neighbours 0 to 1 S at 1.43–1.50 Å, 0 to 1 Ca at 2.13–2.46 Å, 0 to 3 Na at 2.13–3.04 Å, 0 to 1 Si at 1.54–1.75 Å, 0 to 1 Nb at 1.84–2.27 Å
Volume 3078.1 Å³ per formula unit, formation energy -60237 kJ/mol

NaCaNbSiS2O12
Space group Cc (No. 9), 216 atoms in the conventional cell
Cell: a = 15.137 Å, b = 8.890 Å, c = 23.529 Å, β = 90.59 °
Na ×4 at 0.0832 0.1457 0.5166; neighbours 6 O at 2.17–2.97 Å
Na ×4 at 0.7231 0.5450 0.8426; neighbours 6 O at 2.27–2.90 Å
Na ×4 at 0.0708 0.5473 0.1733; neighbours 5 O at 2.24–2.77 Å
Ca ×4 at 0.0012 0.9987 0.3603; neighbours 6 O at 2.12–2.36 Å
Ca ×4 at 0.8335 0.5150 0.6941; neighbours 6 O at 2.16–2.41 Å
Ca ×4 at 0.1692 0.5002 0.0260; neighbours 6 O at 2.13–2.38 Å
Nb ×4 at 0.0021 0.0156 0.6503; neighbours 6 O at 1.81–2.15 Å

Next time we hope to post about something a little less macabre.

Cary – Farewell Dinner With The Boys

Last night we enjoyed dinner at Stellino’s to say farewell to Dana, he will be staying behind in Cary, working for Genesys in RTP.

Erick, Patti, Dana and Tristan at Stellino’s

After a great supper, we said our goodbyes and stayed at the TRU Hilton hotel. It is located very near RDU airport, so it was a snap this morning to drop our rental vehicle off and start our real trip. First destination, JFK airport in NY. So we say goodbye to North Carolina for the time being, onto new adventures.

RDU airport and NC from the air

We will keep all posted as we make progress to our final destination, Turin Italy. Ciao for now!

Cary – Our Preparations Moving to Europe – Initial Thoughts

Welcome to the Griffin’s European travel journal. Here we hope to highlight our travel preparations, travels and experiences moving to Europe and specifically Italy. Today is the start of this blog but not the start of our journey, which frankly started some five (5) years ago.

To be frank, this journey has been long in coming. The first germs of our even wanting to do this occurred close to a decade ago, if not somewhat longer. Now that time is growing short for our trip, there seems almost too much to do: financial planning, selling, gifting, storing, packing, and shipping; the list seems to grow each day. We enter our third week from finishing all this up which will culminate with our travel and entry into Europe via Milan, Italy.

Our storage – our life condensed into a 16 cubic meter space for our children…

As this our first post on this subject and the day has grown somewhat long in the tooth already, I shall pause here and add more tomorrow or later this week. I hope to convey some of the results of our own specific preparations as well as investigations into what we think still must be done. Back soon!